**Task**
Copy the lines further on from the one with "13.267" on.

**Data**
____________
## Crystal structures of Mg9Sn5 (calculated, from a machine-learned potential, ±7 meV/atom)

A) R3, 329.7 Å³ per formula unit, relative energy 0 meV/atom; a = 13.122 Å, c = 13.267 Å
   Mg: 4 to 5 Sn at 2.85–3.05 Å, 6 to 7 Mg at 3.26–3.52 Å
   Sn: 6 to 9 Mg at 2.85–3.05 Å, 0 to 1 Sn at 3.12 Å

B) R-3, 329.7 Å³ per formula unit, relative energy 0 meV/atom; a = 13.122 Å, c = 13.266 Å
   Mg: 4 to 5 Sn at 2.85–3.05 Å, 6 to 7 Mg at 3.25–3.52 Å
   Sn: 6 to 9 Mg at 2.85–3.05 Å, 0 to 1 Sn at 3.12 Å

## Crystal structures of MgAc2 (±1.9 kJ/mol)

1) Cmcm, 112.5 Å³ per formula unit, energy above the lowest 4.4 kJ/mol; a = 4.076 Å, b = 18.450 Å, c = 5.986 Å
   Ac (0.500, 0.774, 0.250): 2 Mg at 3.52 Å, 10 Ac at 3.73–4.08 Å
   Ac (0.000, 0.584, 0.250): 6 Mg at 3.50–3.63 Å, 8 Ac at 3.98–4.30 Å
   Mg (0.000, 0.930, 0.250): 8 Ac at 3.50–3.63 Å
2) I4/mmm, 112.3 Å³ per formula unit, energy above the lowest 0.0 kJ/mol; a = 4.064 Å, c = 13.603 Å
   Ac (0.000, 0.000, 0.850): 4 Mg at 3.53 Å, 9 Ac at 3.95–4.09 Å
   Mg (0.500, 0.500, 0.000): 8 Ac at 3.53 Å

## Crystal structures of MgAg2

1) Cmcm, 52.0 Å³ per formula unit, energy above the lowest 1.5 kJ/mol; a = 8.829 Å, b = 4.915 Å, c = 4.790 Å
   Mg (0.000, 0.796, 0.750): 10 Ag at 2.81–2.95 Å, 2 Mg at 3.12 Å
   Ag (0.166, 0.692, 0.250): 5 Mg at 2.81–2.95 Å, 7 Ag at 2.87–3.05 Å

2) Cmcm, 51.8 Å³ per formula unit, energy above the lowest 0.0 kJ/mol; a = 3.941 Å, b = 12.610 Å, c = 4.171 Å
   Mg (0.000, 0.908, 0.250): 10 Ag at 2.81–2.93 Å, 2 Mg at 3.12 Å
   Ag (0.500, 0.750, 0.250): 4 Mg at 2.81–2.88 Å, 8 Ag at 2.87–3.00 Å
   Ag (0.000, 0.580, 0.250): 6 Mg at 2.87–2.93 Å, 6 Ag at 2.90–3.00 Å

3) Immm, 51.9 Å³ per formula unit, energy above the lowest 2.0 kJ/mol; a = 3.317 Å, b = 3.389 Å, c = 9.228 Å
   Mg (0.500, 0.500, 0.000): 10 Ag at 2.81–3.10 Å, 4 Mg at 3.32–3.39 Å
   Ag (0.000, 0.000, 0.836): 5 Mg at 2.81–3.10 Å, 9 Ag at 2.85–3.39 Å

## Crystal structures of MgAg2Cd (±0.6 kcal/mol)

1) P4/mmm, 71.5 Å³ per formula unit, energy above the lowest 1.0 kcal/mol
   Mg: 8 Ag at 2.82 Å, 2 Cd at 3.25 Å, 4 Mg at 3.31 Å
   Cd: 8 Ag at 2.89 Å, 2 Mg at 3.25 Å, 4 Cd at 3.31 Å
   Ag: 4 Mg at 2.82 Å, 4 Cd at 2.89 Å, 6 Ag at 3.12–3.39 Å
2) Fm-3m, 71.5 Å³ per formula unit, energy above the lowest 0.0 kcal/mol
   Mg: 8 Ag at 2.85 Å, 6 Cd at 3.29 Å
   Cd: 8 Ag at 2.85 Å, 6 Mg at 3.29 Å
   Ag: 4 Mg at 2.85 Å, 4 Cd at 2.85 Å, 6 Ag at 3.29 Å

-----

# NaZnZS3O12 (R3c), Z = Al, Ga and In (computed, ±3 kJ/mol per atom)

- NaZnAlS3O12: a 8.373 Å, c 21.442 Å, volume per formula unit 217.0 Å³, Z–O distance 1.90 Å, energy of formation -3437 kJ/mol
- NaZnGaS3O12: a 8.464 Å, c 21.504 Å, volume per formula unit 222.4 Å³, Z–O distance 1.95 Å, energy of formation -3128 kJ/mol
- NaZnInS3O12: a 8.618 Å, c 22.145 Å, volume per formula unit 237.4 Å³, Z–O distance 2.08 Å, energy of formation -3099 kJ/mol
____________

**Answer**
A) R3, 329.7 Å³ per formula unit, relative energy 0 meV/atom; a = 13.122 Å, c = 13.267 Å
   Mg: 4 to 5 Sn at 2.85–3.05 Å, 6 to 7 Mg at 3.26–3.52 Å
   Sn: 6 to 9 Mg at 2.85–3.05 Å, 0 to 1 Sn at 3.12 Å

B) R-3, 329.7 Å³ per formula unit, relative energy 0 meV/atom; a = 13.122 Å, c = 13.266 Å
   Mg: 4 to 5 Sn at 2.85–3.05 Å, 6 to 7 Mg at 3.25–3.52 Å
   Sn: 6 to 9 Mg at 2.85–3.05 Å, 0 to 1 Sn at 3.12 Å

## Crystal structures of MgAc2 (±1.9 kJ/mol)

1) Cmcm, 112.5 Å³ per formula unit, energy above the lowest 4.4 kJ/mol; a = 4.076 Å, b = 18.450 Å, c = 5.986 Å
   Ac (0.500, 0.774, 0.250): 2 Mg at 3.52 Å, 10 Ac at 3.73–4.08 Å
   Ac (0.000, 0.584, 0.250): 6 Mg at 3.50–3.63 Å, 8 Ac at 3.98–4.30 Å
   Mg (0.000, 0.930, 0.250): 8 Ac at 3.50–3.63 Å
2) I4/mmm, 112.3 Å³ per formula unit, energy above the lowest 0.0 kJ/mol; a = 4.064 Å, c = 13.603 Å
   Ac (0.000, 0.000, 0.850): 4 Mg at 3.53 Å, 9 Ac at 3.95–4.09 Å
   Mg (0.500, 0.500, 0.000): 8 Ac at 3.53 Å

## Crystal structures of MgAg2

1) Cmcm, 52.0 Å³ per formula unit, energy above the lowest 1.5 kJ/mol; a = 8.829 Å, b = 4.915 Å, c = 4.790 Å
   Mg (0.000, 0.796, 0.750): 10 Ag at 2.81–2.95 Å, 2 Mg at 3.12 Å
   Ag (0.166, 0.692, 0.250): 5 Mg at 2.81–2.95 Å, 7 Ag at 2.87–3.05 Å

2) Cmcm, 51.8 Å³ per formula unit, energy above the lowest 0.0 kJ/mol; a = 3.941 Å, b = 12.610 Å, c = 4.171 Å
   Mg (0.000, 0.908, 0.250): 10 Ag at 2.81–2.93 Å, 2 Mg at 3.12 Å
   Ag (0.500, 0.750, 0.250): 4 Mg at 2.81–2.88 Å, 8 Ag at 2.87–3.00 Å
   Ag (0.000, 0.580, 0.250): 6 Mg at 2.87–2.93 Å, 6 Ag at 2.90–3.00 Å

3) Immm, 51.9 Å³ per formula unit, energy above the lowest 2.0 kJ/mol; a = 3.317 Å, b = 3.389 Å, c = 9.228 Å
   Mg (0.500, 0.500, 0.000): 10 Ag at 2.81–3.10 Å, 4 Mg at 3.32–3.39 Å
   Ag (0.000, 0.000, 0.836): 5 Mg at 2.81–3.10 Å, 9 Ag at 2.85–3.39 Å

## Crystal structures of MgAg2Cd (±0.6 kcal/mol)

1) P4/mmm, 71.5 Å³ per formula unit, energy above the lowest 1.0 kcal/mol
   Mg: 8 Ag at 2.82 Å, 2 Cd at 3.25 Å, 4 Mg at 3.31 Å
   Cd: 8 Ag at 2.89 Å, 2 Mg at 3.25 Å, 4 Cd at 3.31 Å
   Ag: 4 Mg at 2.82 Å, 4 Cd at 2.89 Å, 6 Ag at 3.12–3.39 Å
2) Fm-3m, 71.5 Å³ per formula unit, energy above the lowest 0.0 kcal/mol
   Mg: 8 Ag at 2.85 Å, 6 Cd at 3.29 Å
   Cd: 8 Ag at 2.85 Å, 6 Mg at 3.29 Å
   Ag: 4 Mg at 2.85 Å, 4 Cd at 2.85 Å, 6 Ag at 3.29 Å

-----

# NaZnZS3O12 (R3c), Z = Al, Ga and In (computed, ±3 kJ/mol per atom)

- NaZnAlS3O12: a 8.373 Å, c 21.442 Å, volume per formula unit 217.0 Å³, Z–O distance 1.90 Å, energy of formation -3437 kJ/mol
- NaZnGaS3O12: a 8.464 Å, c 21.504 Å, volume per formula unit 222.4 Å³, Z–O distance 1.95 Å, energy of formation -3128 kJ/mol
- NaZnInS3O12: a 8.618 Å, c 22.145 Å, volume per formula unit 237.4 Å³, Z–O distance 2.08 Å, energy of formation -3099 kJ/mol